2024 WPN Promo Cards - Zombie Master, Lord of Atlantis & More
Who doesn't love getting sweet versions of awesome MTG cards for getting out to their LGS and playing? If you play at a WPN premium store, you're lucky because WOTC has a great lineup of WPN promo cards arriving throughout 2024. Today, I'll cover the cards, when and where you can get them, and the other promo card recently spoiled. Here's everything you need to know.
2024 WPN Promo Cards
Each of the five cards, Zombie Master, Lord of Atlantis
, Goblin King
, Serra Angel
, and Gaea's Liege
come in a borderless promo style with brand new art and fantastic flavor text (Gaea's Liege didn't have room, I suppose) that breaks the fourth wall!
The cards show the characters playing Magic: The Gathering or, in the case of Goblin King, in a card shop. This is an excellent, unique idea that I'm surprised they haven't done before now. That said, I hope we continue to see things like this in the future because it's fun.
As for the cards themselves, we've got some bangers and some less exciting stuff. As many people have mentioned, whites promo feels a little underwhelming. Don't get me wrong, Serra Angel is a well-loved classic card. However, it's much less playable today than Lord of Atlantis and Goblin King. The same could be said of Gaea's Liege. Not as exciting as some others.
I would have liked to see lords or similar cards for green and white. The choice for black is particularly exciting because this is only the second printing we've ever gotten of Zombie Master. So, that's something, for sure. I imagine it will be one of the more coveted cards. Now, let's look at when and where you can get these.
When And Where Are 2024 WPN Promo Cards Available?
Players are excited by these spoilers, and the number one question I see is, "Where will these be given out, and how do I get one?" Here's everything you need to know about the release schedule.
These promos will only come from Wizards Play Network (WPN) Premium Stores. You can use the store locator to find stores near you. Here's when and how you can get your hands on these. They'll be released quarterly throughout late 2023 and into 2024 as follows:
- Fourth Quarter 2023: Serra Angel
- First Quarter 2024: Lord of Atlantis
- Second Quarter 2024: Zombie Master
- Third Quarter 2024: Goblin King
- Fourth Quarter 2024: Gaea's Liege
These promos aren't tied to any particular event or set. So, they'll be given out to stores on the timeline shown above and be distributed however the stores see fit. So, as they start to release finding your closest WPN store and asking them is a safe bet.
Additional Promo
If you're uptodate on Lost Cavern of Ixalan spoilers, you may have seen some of these awesome cosmium neon ink cards and the other special guest cards for the set. However, this perticular yellow version is only avalible as a promo version through WPN stores and will be coming out "throughout the next year, like the other promos above" acording to WOTC.
It seems with their recent reveiving of comperitive events and promos for Standard, and then these that Wizards are really leaning into these promos as incentives to get players out to stores again. And that's great news. With promo cards like these, it'll surely get players out thier front doors with deck in hand.
-- a table of results --
+++
## Fish of single atoms of H and O, H8O6, calculated

Start (Å):
O (2.81, -0.05, -0.01); O (1.96, 0.41, -0.06); O (1.02, 0.84, -0.01); O (0.12, 1.31, -0.10); H (-1.27, 0.21, 0.15); H (-2.02, -0.40, 0.03); O (-2.64, -0.87, -0.02); H (-2.58, -0.06, 0.03); H (-2.78, 1.04, 0.06); H (-2.08, 0.51, 0.00); H (-0.62, -0.92, -0.04); H (0.12, -1.27, 0.03); H (1.06, -0.84, -0.00); O (1.79, -0.42, 0.10)

Relaxed: HO3, HO2, H2O (water) and 2 H2 (hydrogen)
Energy released: 1914 kcal/mol, ±2%

Relaxed positions (Å):
O (4.43, -0.70, 0.19); O (3.56, 0.16, 0.15); O (0.13, 1.64, 0.01); O (-0.63, 0.67, 0.49); H (-1.55, 0.88, 0.23); H (-2.26, -1.34, -0.05); O (-2.89, -0.62, -0.04); H (-3.73, -1.01, 0.19); H (-2.30, 2.69, -0.54); H (-2.93, 2.29, -0.52); H (-0.52, -2.77, -0.38); H (-0.13, -2.20, -0.09); H (1.59, 0.32, 0.23); O (2.11, -0.51, 0.30)

Heated to 2200 K, 1.5 ps at each temperature: HO2, H2O, O2 (oxygen), 2 H2 (hydrogen) and HO

---

## Fish of single atoms of Mg and O, Mg8O7

Start (Å):
Mg (5.23, -0.05, -0.00); O (3.35, 0.88, -0.12); O (1.91, 1.69, 0.10); O (0.21, 2.34, -0.08); O (-1.14, 1.55, 0.10); Mg (-2.47, 0.33, 0.08); O (-3.79, -0.71, -0.01); Mg (-5.04, -1.91, 0.09); O (-4.98, 0.01, -0.03); Mg (-5.00, 1.72, 0.06); Mg (-3.91, 0.82, -0.05); Mg (-1.01, -1.61, -0.01); O (0.20, -2.37, 0.01); Mg (1.79, -1.49, -0.03); Mg (3.32, -0.87, 0.01)

Relaxed: Mg6O5 and Mg2O2
Energy released: 53.1 eV, ±2%

Relaxed positions (Å):
Mg (6.88, -2.00, -0.27); O (5.11, -1.61, -0.93); O (5.30, -1.39, 0.64); O (0.09, 1.71, -0.59); O (-0.45, 2.50, 0.37); Mg (-1.79, 1.03, 0.11); O (-3.62, 1.08, -0.18); Mg (-4.63, -0.53, 0.34); O (-6.28, 0.26, -0.14); Mg (-7.91, 1.02, -0.61); Mg (-5.27, 1.83, -0.64); Mg (-2.23, -1.84, 1.11); O (-0.92, -0.58, 0.70); Mg (0.85, -0.18, 0.22); Mg (3.54, -0.97, -0.02)

Heated to 2200 K, 1.5 ps at each temperature: Mg8O7

---

## Snake of single atoms of H, H12

Start (Å):
H 0.03 0.01 0.07
H 0.81 1.21 0.05
H 1.94 2.00 -0.01
H 3.04 1.21 -0.01
H 3.94 -0.17 0.08
H 4.82 -1.45 0.01
H 6.11 -2.04 0.01
H 7.09 -0.82 0.04
H 7.83 0.31 0.01
H 8.72 1.64 -0.09
H 10.09 1.86 0.04
H 11.07 0.73 -0.06

Relaxed: 5 H2 and 2 H
Energy released: 265 kcal/mol, ±2%
+++
Which one of the 2024 WPN promos is your favorite? Comment and let me know. I have to say Cavern of Souls for me!